require '../spec_helper' describe 'Openpay Exceptions' do before(:all) do @merchant_id='mywvupjjs9xdnryxtplq' @private_key='sk_92b25d3baec149e6b428d81abfe37006', @private_key) @customers=@openpay.create(:customers) @cards=@openpay.create(:cards) end describe OpenpayException do it 'should raise an OpenpayException when a non given resource is passed to the api factory' do expect { @openpay.create(:foo) }.to raise_exception OpenpayException end it 'should raise an OpenpayException when the delete_all method is used on production' do,@private_key,true) cust=@openpayprod.create(:customers) expect { cust.delete_all }.to raise_exception OpenpayException end end describe OpenpayTransactionException do it 'should fail when an invalid field-value is passed in *email' do #invalid email format email='foo' customer_hash =, email: email) #perform checks expect { @customers.create(customer_hash) }.to raise_exception OpenpayTransactionException begin @customers.create(customer_hash) rescue OpenpayTransactionException => e #should have the corresponding attributes coming from the json message expect(e.http_code).to be 400 expect(e.error_code).to be 1001 expect(e.description).to match 'email\' not a well-formed email address' expect(e.json_body).to have_json_path('category') end end it ' raise an OpenpayTransactionException when trying to delete a non existing bank account ' do #non existing resource #perform checks expect { @customers.delete('1111') }.to raise_exception OpenpayTransactionException begin @customers.delete('1111') rescue OpenpayTransactionException => e #should have the corresponding attributes coming from the json message expect(e.http_code).to be 404 expect(e.error_code).to be 1005 expect(e.description).to match "The customer with id '1111' does not exist" expect(e.json_body).to have_json_path('category') end end it 'fails when trying to create an existing card' do #create customer customers=@openpay.create(:customers) customer_hash =, name: 'Juan', last_name: 'Perez') customer=customers.create(customer_hash) #create card using json card_json = card=@cards.create(card_json) #perform check expect { @cards.create(card_json) }.to raise_error(OpenpayTransactionException) #cleanup @customers.delete(customer['id']) card_hash=JSON.parse card @cards.delete card_hash['id'] end it 'raise an OpenpayTransactionException when using an expired card' do card_hash = expect { @cards.create(card_hash) }.to raise_error(OpenpayTransactionException) begin @cards.create(card_hash) rescue OpenpayTransactionException => e expect(e.description).to match 'The card has expired.' expect(e.error_code).to be 3002 end end end describe OpenpayConnectionException do it 'raise an OpenpayConnectionException when provided credentials are invalid' do merchant_id='santa' private_key='invalid', private_key) customers=openpay.create(:customers) expect { customers.delete('1111') }.to raise_exception OpenpayConnectionException begin customers.delete('1111') rescue OpenpayConnectionException => e #should have the corresponding attributes coming from the json message expect(e.http_code).to be 401 expect(e.error_code).to be 1002 expect(e.description).to match 'The api key or merchant id are invalid.' expect(e.json_body).to have_json_path('category') end end end end

Starting at the line with "2.507", write out the rest of the lines further down.

+++
A relaxed molecule, calculated positions (bohr). Atoms in no particular order

atom x y z
C1 1.512 1.025 -0.448
H2 0.776 -7.024 -0.857
O3 -2.463 -1.080 -1.061
S4 1.346 -3.294 -3.293
H5 -2.454 5.955 3.820
H6 1.259 2.056 -2.207
C7 0.081 -1.482 -0.553
H8 -0.601 8.453 2.507
H9 0.285 -1.787 3.011
O10 0.287 4.993 1.186
H11 0.145 -7.444 -4.157
O12 0.421 -2.931 1.580
H13 0.710 6.385 4.836
C14 -0.575 6.542 3.243
H15 3.521 0.661 -0.161
C16 0.578 2.566 1.752
O17 0.170 1.694 3.831
C18 -0.131 -6.235 -2.522
H19 -2.592 -0.971 -2.898
O20 -0.150 -2.179 -5.419
H21 -2.130 -5.896 -2.185

SMILES: COC(=O)CC(O)(O)[S@@](C)=O
+++

H8 -0.601 8.453 2.507
H9 0.285 -1.787 3.011
O10 0.287 4.993 1.186
H11 0.145 -7.444 -4.157
O12 0.421 -2.931 1.580
H13 0.710 6.385 4.836
C14 -0.575 6.542 3.243
H15 3.521 0.661 -0.161
C16 0.578 2.566 1.752
O17 0.170 1.694 3.831
C18 -0.131 -6.235 -2.522
H19 -2.592 -0.971 -2.898
O20 -0.150 -2.179 -5.419
H21 -2.130 -5.896 -2.185

SMILES: COC(=O)CC(O)(O)[S@@](C)=O